Based on months of community input the City of Boston is comfortable with the design of the proposed $4 million rehab to Central Square although there still may be a bit of tweaking over the next couple of months.
The fifth in a series of community input meeting regarding the overhaul of the square was hosted by the Boston Transportation Department recently at the East Boston Social Centers. There, City of Boston Engineer Vineet Guipta said the city feels the city and community has reached a consensus on the square’s design back in January.
While previous meetings were brainstorming session of sorts with at least 50 people giving their impressions of what is good and bad about the square as it exists today.
The January meeting focused primarily on traffic and parking patterns in the square and how the city plans to address parking around the square and control traffic flow in and out of the square.
One plan is to make Bennington Street a one way heading out of the square northbound and then becoming a two-way street again at Marion Street. This would force southbound Bennington Street traffic to divert onto London Street via a left turn and then onto Porter Street via a right turn in order to get into the square from the north.
Another proposal by the city is to make some of the parking around the new square reverse angle parking which would cut down the incidents of fender benders around the square and add more spaces in some spots.
Guipta, said the actual parks design would include tree alleys similar to Copley Square, a restored lawn and park space, retaining wall to add levels to the park and tree groves.
“This is going to be East Boston’s square and the final product is what the residents have decided,” said Guipta.
The park will also receive new signage and kiosks informing visitors about the neighborhood, its history and how to get around.
The retaining wall that will encircle the square’s park seemed to be the biggest item of concern. While some feared having a blank wall would invite graffiti and vandalism, something Guipta said was commonplace in his experience with undecorated park walls, others said the problem could be solved with public art.
Public artist Mark Favermann said there could be several options like a historic map of Eastie imprinted in the wall of other works of public art.
In the end Guipta favored some sort of design on the wall saying “if it’s a big, exposed canvas, you’ll get art. But it won’t be the art that you wanted.”
The piece is interrupted here by calculated results:
+++
Computed bond lengths and angles (isolated molecules, atoms numbered as in the SMILES, hydrogens last):

**CC1=CCCC1**

bond: length (Å)
C1-C2: 1.491
C2=C3: 1.336
C3-C4: 1.505
C4-C5: 1.540
C5-C6: 1.538
C6-C2: 1.509

angle: value (degrees)
C1-C2-C3: 127.3
C1-C2-C6: 121.7
C3-C2-C6: 110.9
C2-C3-C4: 112.3
C3-C4-C5: 102.7
C4-C5-C6: 105.2
C5-C6-C2: 103.4

**CC1=CCC[C@@H]1C(C)C**

bond: length (Å)
C1-C2: 1.493
C2=C3: 1.335
C3-C4: 1.503
C4-C5: 1.542
C5-C6: 1.546
C6-C7: 1.540
C7-C8: 1.524
C7-C9: 1.524
C6-C2: 1.512

angle: value (degrees)
C1-C2-C3: 126.7
C1-C2-C6: 121.6
C3-C2-C6: 111.7
C2-C3-C4: 112.6
C3-C4-C5: 103.0
C4-C5-C6: 106.3
C5-C6-C7: 114.8
C5-C6-C2: 103.0
C7-C6-C2: 112.6
C6-C7-C8: 112.6
C6-C7-C9: 111.0
C8-C7-C9: 110.8

**CC1=CCC[C@@H]1C(N)=O**

bond: length (Å)
C1-C2: 1.492
C2=C3: 1.337
C3-C4: 1.504
C4-C5: 1.540
C5-C6: 1.548
C6-C7: 1.523
C7-N8: 1.360
C7=O9: 1.216
C6-C2: 1.511

angle: value (degrees)
C1-C2-C3: 127.7
C1-C2-C6: 121.2
C3-C2-C6: 111.1
C2-C3-C4: 112.7
C3-C4-C5: 102.9
C4-C5-C6: 105.7
C5-C6-C7: 110.9
C5-C6-C2: 103.1
C7-C6-C2: 113.6
C6-C7-N8: 115.3
C6-C7-O9: 122.2
N8-C7-O9: 122.4

**CC1=CCC[C@@H]1[C@@H]1CO1**

bond: length (Å)
C1-C2: 1.492
C2=C3: 1.336
C3-C4: 1.504
C4-C5: 1.541
C5-C6: 1.540
C6-C7: 1.505
C7-C8: 1.461
C8-O9: 1.431
C6-C2: 1.514
O9-C7: 1.430

angle: value (degrees)
C1-C2-C3: 127.4
C1-C2-C6: 121.7
C3-C2-C6: 110.9
C2-C3-C4: 112.6
C3-C4-C5: 102.8
C4-C5-C6: 105.5
C5-C6-C7: 112.3
C5-C6-C2: 103.1
C7-C6-C2: 110.3
C6-C7-C8: 121.9
C6-C7-O9: 116.4
C8-C7-O9: 59.3
C7-C8-O9: 59.3
C8-O9-C7: 61.4

**CC1=CCC[C@@H]1[C@H]1CO1**

bond: length (Å)
C1-C2: 1.492
C2=C3: 1.336
C3-C4: 1.504
C4-C5: 1.538
C5-C6: 1.539
C6-C7: 1.501
C7-C8: 1.461
C8-O9: 1.431
C6-C2: 1.514
O9-C7: 1.431

angle: value (degrees)
C1-C2-C3: 127.5
C1-C2-C6: 121.6
C3-C2-C6: 110.8
C2-C3-C4: 112.5
C3-C4-C5: 102.6
C4-C5-C6: 105.5
C5-C6-C7: 112.3
C5-C6-C2: 103.1
C7-C6-C2: 113.5
C6-C7-C8: 121.8
C6-C7-O9: 116.7
C8-C7-O9: 59.3
C7-C8-O9: 59.3
C8-O9-C7: 61.4

**C[C@@H]1CCC=C1[C@H]1CO1**

bond: length (Å)
C1-C2: 1.523
C2-C3: 1.540
C3-C4: 1.538
C4-C5: 1.505
C5=C6: 1.335
C6-C7: 1.475
C7-C8: 1.468
C8-O9: 1.428
C6-C2: 1.513
O9-C7: 1.426

angle: value (degrees)
C1-C2-C3: 113.4
C1-C2-C6: 114.2
C3-C2-C6: 102.1
C2-C3-C4: 105.9
C3-C4-C5: 102.7
C4-C5-C6: 111.5
C5-C6-C7: 126.2
C5-C6-C2: 112.1
C7-C6-C2: 121.7
C6-C7-C8: 121.8
C6-C7-O9: 117.0
C8-C7-O9: 59.1
C7-C8-O9: 59.0
C8-O9-C7: 61.9
+++
The city said it would try to schedule one more public meeting to discuss further options for the wall before the project is put out to bid in Spring 2012. Guipta said construction of the square could begin as early as fall of 2012.
In August 2008, Menino announced the city would spend nearly $4 million on a new design for Central Square and has already added new angle parking on Sumner Street for local residents.